== Material ==
+++
# Crystal structure (computed, machine-learned potential, ±0.03 eV/atom)

Rb2NaSbCl6
Space group Fm-3m (No. 225), 40 atoms in the conventional cell
Cell: a = 10.556 Å
Rb ×8 at 0.7500 0.2500 0.7500; neighbours 12 Cl at 3.73 Å
Na ×4 at 0.5000 0.5000 0.0000; neighbours 6 Cl at 2.67 Å
Sb ×4 at 0.0000 0.0000 0.5000; neighbours 6 Cl at 2.61 Å
Cl ×24 at 0.7475 0.0000 0.0000; neighbours 1 Sb at 2.61 Å, 1 Na at 2.67 Å, 4 Rb at 3.73 Å
Volume 294.1 Å³ per formula unit, formation energy -1.732 eV/atom
Same arrangement of atoms: Sr2PrGeO6, Ba2MgMoO6, Rb2KTlBr6, Cs2CuNdI6

* * *

# Crystal structures (±1.2 kcal/mol per atom)

Ba3Sm
Space group I4/mmm (No. 139), 8 atoms in the conventional cell
Cell: a = 6.198 Å, c = 12.286 Å
Ba ×4 at 0.0000 0.5000 0.2500; neighbours 8 Ba at 4.36–4.38 Å, 4 Sm at 4.36 Å
Ba ×2 at 0.5000 0.5000 0.0000; neighbours 8 Ba at 4.36 Å, 4 Sm at 4.38 Å
Sm ×2 at 0.0000 0.0000 0.0000; neighbours 12 Ba at 4.36–4.38 Å
Volume 236.0 Å³ per formula unit, formation energy 9 kcal/mol

---

RuH6CNI3
Space group P1 (No. 1), 48 atoms in the conventional cell
Cell: a = 7.394 Å, b = 7.434 Å, c = 13.845 Å, α = 84.80 °, β = 86.10 °, γ = 89.80 °
H ×1 at 0.0836 0.2900 0.7606; neighbours 1 C at 1.08 Å
H ×1 at 0.1361 0.5044 0.6959; neighbours 1 C at 1.09 Å
H ×1 at 0.9201 0.4460 0.8847; neighbours 1 N at 1.03 Å
H ×1 at 0.9555 0.6428 0.8198; neighbours 1 N at 1.03 Å
H ×1 at 0.1280 0.5292 0.8665; neighbours 1 N at 1.03 Å
H ×1 at 0.3843 0.9066 0.7389; neighbours 1 C at 1.09 Å
H ×1 at 0.3732 0.1432 0.7071; neighbours 1 C at 1.09 Å
H ×1 at 0.5548 0.9774 0.8773; neighbours 1 N at 1.03 Å
H ×1 at 0.5590 0.1933 0.8352; neighbours 1 N at 1.03 Å
H ×1 at 0.6637 0.0388 0.7707; neighbours 1 N at 1.03 Å
H ×1 at 0.6080 0.8776 0.1985; neighbours 1 C at 1.09 Å
H ×1 at 0.4413 0.0512 0.1928; neighbours 1 C at 1.08 Å
H ×1 at 0.5891 0.8912 0.3744; neighbours 1 N at 1.03 Å
H ×1 at 0.4413 0.0565 0.3649; neighbours 1 N at 1.02 Å
H ×1 at 0.6503 0.0874 0.3160; neighbours 1 N at 1.02 Å
H ×1 at 0.0737 0.6405 0.1891; neighbours 1 C at 1.08 Å
H ×1 at 0.8576 0.6642 0.2522; neighbours 1 C at 1.08 Å
H ×1 at 0.1431 0.4053 0.3091; neighbours 1 N at 1.02 Å
H ×1 at 0.9425 0.4201 0.3684; neighbours 1 N at 1.02 Å
H ×1 at 0.0864 0.5881 0.3638; neighbours 1 N at 1.02 Å
H ×1 at 0.3850 0.8346 0.2530; neighbours 1 C at 1.08 Å
H ×1 at 0.2678 0.0464 0.8201; neighbours 1 C at 1.09 Å
H ×1 at 0.9088 0.4249 0.7092; neighbours 1 C at 1.09 Å
H ×1 at 0.9118 0.4625 0.1960; neighbours 1 C at 1.08 Å
Ru ×1 at 0.0127 0.0190 0.0818; neighbours 5 I at 2.70–2.95 Å
Ru ×1 at 0.4831 0.4760 0.4589; neighbours 5 I at 2.72–2.88 Å
Ru ×1 at 0.9741 0.9702 0.4949; neighbours 6 I at 2.72–2.78 Å
Ru ×1 at 0.5118 0.5180 0.0507; neighbours 6 I at 2.71–2.80 Å
C ×1 at 0.9644 0.5708 0.2335; neighbours 3 H at 1.08 Å, 1 N at 1.47 Å
C ×1 at 0.3814 0.0385 0.7667; neighbours 3 H at 1.09 Å, 1 N at 1.48 Å
C ×1 at 0.4910 0.9350 0.2362; neighbours 3 H at 1.08 Å, 1 N at 1.48 Å
C ×1 at 0.0365 0.4267 0.7435; neighbours 3 H at 1.08 Å, 1 N at 1.48 Å
I ×1 at 0.0176 0.0343 0.2937; neighbours 2 Ru at 2.78–2.95 Å
I ×1 at 0.5150 0.5422 0.8514; neighbours 1 Ru at 2.75 Å
I ×1 at 0.9495 0.9238 0.6926; neighbours 1 Ru at 2.72 Å
I ×1 at 0.4976 0.4431 0.2527; neighbours 2 Ru at 2.80–2.88 Å
I ×1 at 0.1976 0.3330 0.0493; neighbours 2 Ru at 2.70 Å
I ×1 at 0.7790 0.6581 0.5042; neighbours 2 Ru at 2.72 Å
I ×1 at 0.7170 0.2184 0.0293; neighbours 2 Ru at 2.72–2.74 Å
I ×1 at 0.2849 0.7666 0.5108; neighbours 2 Ru at 2.73–2.76 Å
+++

== Request ==
Starting at the line with "0.0864 0.5881", write out the rest of the lines further up.

== Reply ==
H ×1 at 0.0864 0.5881 0.3638; neighbours 1 N at 1.02 Å
H ×1 at 0.3850 0.8346 0.2530; neighbours 1 C at 1.08 Å
H ×1 at 0.2678 0.0464 0.8201; neighbours 1 C at 1.09 Å
H ×1 at 0.9088 0.4249 0.7092; neighbours 1 C at 1.09 Å
H ×1 at 0.9118 0.4625 0.1960; neighbours 1 C at 1.08 Å
Ru ×1 at 0.0127 0.0190 0.0818; neighbours 5 I at 2.70–2.95 Å
Ru ×1 at 0.4831 0.4760 0.4589; neighbours 5 I at 2.72–2.88 Å
Ru ×1 at 0.9741 0.9702 0.4949; neighbours 6 I at 2.72–2.78 Å
Ru ×1 at 0.5118 0.5180 0.0507; neighbours 6 I at 2.71–2.80 Å
C ×1 at 0.9644 0.5708 0.2335; neighbours 3 H at 1.08 Å, 1 N at 1.47 Å
C ×1 at 0.3814 0.0385 0.7667; neighbours 3 H at 1.09 Å, 1 N at 1.48 Å
C ×1 at 0.4910 0.9350 0.2362; neighbours 3 H at 1.08 Å, 1 N at 1.48 Å
C ×1 at 0.0365 0.4267 0.7435; neighbours 3 H at 1.08 Å, 1 N at 1.48 Å
I ×1 at 0.0176 0.0343 0.2937; neighbours 2 Ru at 2.78–2.95 Å
I ×1 at 0.5150 0.5422 0.8514; neighbours 1 Ru at 2.75 Å
I ×1 at 0.9495 0.9238 0.6926; neighbours 1 Ru at 2.72 Å
I ×1 at 0.4976 0.4431 0.2527; neighbours 2 Ru at 2.80–2.88 Å
I ×1 at 0.1976 0.3330 0.0493; neighbours 2 Ru at 2.70 Å
I ×1 at 0.7790 0.6581 0.5042; neighbours 2 Ru at 2.72 Å
I ×1 at 0.7170 0.2184 0.0293; neighbours 2 Ru at 2.72–2.74 Å
I ×1 at 0.2849 0.7666 0.5108; neighbours 2 Ru at 2.73–2.76 Å